Daniel D’Angelo, P.E., F.ASCE, a principal civil engineer with Applied Research Associates Transportation Infrastructure Division, has been named a fellow by the ASCE Board of Direction.
D’Angelo joined ARA after a 33-year career with the New York State Department of Transportation. During his career with NYSDOT, he led and managed numerous statewide programs across 11 Regional Offices and the Main Office, overseeing 1,300 employees with 400 licensed professionals. He was responsible for an annual capital design program of $1.4 billion, led the American Recovery and Reinvestment Act (ARRA) $1.5 billion portfolio of 540 projects in six program areas, was responsible for statewide design quality assurance, and was the statewide coordinator for the Federal Highway Administration Every Day Counts Program. At the national level, he chaired the Strategic Highway Research Program 2 Renewal Technical Coordinating Committee.
(simulation data from elsewhere)
+++
## Isomers (computed, isolated molecules, 298.15 K)

### C10H11BO4 (±0.03 eV)

isomer: enthalpy above the lowest of these (eV)
O=C(O)C/C=C\c1cccc(B(O)O)c1: 0.000
CC(=O)O/C=C\c1cccc(B(O)O)c1: 0.404
O=C(/C=C\B(O)O)OCc1ccccc1: 0.481
O=C(CC(=O)B(O)O)Cc1ccccc1: 0.607
O=C(OC1CC1)c1cccc(B(O)O)c1: 0.979
O=C(/C=C/[C@H](O)c1ccccc1)B(O)O: 1.238
O=C(/C=C/B(O)O)COc1ccccc1: 1.435
COc1ccc(C(=C=O)CB(O)O)cc1: 1.536

### C17H22N2O4S (±0.015 eV)

O=S(=O)(N[C@]12CCCCC[C@@H]1NCOC2)c1cc2ccccc2o1: 0.000
O=S(=O)(N[C@]12CCCCC[C@H]1NCOC2)c1cc2ccccc2o1: 0.089

### C5H5NO4 (±0.02 eV)

N#CCC(=O)[C@H](O)C(=O)O: 0.000
N#C[C@](O)(CC=O)C(=O)O: 0.309
C#C[C@H](O)C(=O)C[N+](=O)[O-]: 4.947

### C13H14N6S (±0.013 eV)

C=C(/C=C(N)/C=N/c1ncn[nH]1)c1cncc(SC)c1: 0.000
C=C(/C=C(N)\C=N\c1ncn[nH]1)c1cncc(SC)c1: 0.138
C=C(/C=C(N)/C=N\c1ncn[nH]1)c1cncc(SC)c1: 0.229
C=C(/C=C(N)\C=N/c1ncn[nH]1)c1cncc(SC)c1: 0.364

### C13H19BN6O3 (±0.014 eV)

CC(C)OB(O)c1ccnc(O[C@H]2c3[nH]nnc3NC[C@H]2C)n1: 0.000
CC(C)OB(O)c1ccnc(O[C@H]2c3[nH]nnc3NC[C@@H]2C)n1: 0.056

### C6H6ClFN2O (±0.009 eV)

CO/N=C/c1cc(F)[nH]c1Cl: 0.000
CO/N=C\c1cc(F)[nH]c1Cl: 0.024

### C10H16O4 (±0.03 eV)

C=C(C)C[C@H](C)OC(=O)COC(C)=O: 0.000
CC(=O)OC[C@H](C)OC(=O)CC1CC1: 0.348
CC(=O)OCC(=O)O[C@H](C)CC1CC1: 0.390
CC(=O)CCOC(=O)OCC1CCC1: 0.690

### C5H9ClO (±0.014 eV)

O[C@H]1CCC[C@H]1Cl: 0.000
Cl[C@H]1CCCCO1: 0.122
C[C@H](CCl)CC=O: 0.193
C/C(=C\CO)CCl: 0.761
ClCCC[C@H]1CO1: 1.244
+++
(end of the data)
In addition, D’Angelo has delivered all project types – bridge replacements, bridge rehabilitations, reconstruction, safety improvements, rehabilitation, element specific, and transit. He has experience in design-bid-build and design-build project delivery methods. As Statewide Director of the Design Quality Assurance Bureau and the Office of Design, his responsibilities included project delivery manuals, specifications, standards, estimating guidance, value engineering, and letting approval for all capital projects. He also led the department’s effort in creating a project delivery risk management process manual and has served as risk manager on several programs and projects, including the $3.9 billion Tappan Zee Bridge Replacement, Verrazzano-Narrows Bridge, St. Georges Bridge, Westchester-Rockland County bus rapid transit, Rockaway bridge replacement and resiliency, and Jamaica stations rehabilitation projects.
D’Angelo is a registered professional engineer in New York. He is certified by the Project Management Institute as a Project Management Professional, Portfolio Management Professional, and Risk Management Professional. He is well versed in risk management processes and practices and an instructor for the National Highway Institutes Risk Management course. Additionally, he has earned a graduate certificate in Teaching & Learning and taught 18 college courses.
He is a member of the Transportation Research Board Committee AKC20 Project Delivery Methods, AKC30 Quality Assurance Management, and AKC40 Construction of Bridges and Structures, and he chairs the AKC30(1) Quality Management of Alternatively Delivered Projects Subcommittee.
[calculated results, not part of this piece]
+++
Bond dissociation enthalpies, calculated (gas phase, 298.15 K, some bonds left out, ±2 kJ/mol)

Oc1cc(Br)cc(C(F)(F)F)n1:

{"bond": "C-Br", "radicals_formed": "Oc1c[c]cc(C(F)(F)F)n1 + [Br]", "bond_dissociation_enthalpy_kj_per_mol": 340.2}
{"bond": "O-H", "radicals_formed": "[O]c1cc(Br)cc(C(F)(F)F)n1 + [H]", "bond_dissociation_enthalpy_kj_per_mol": 415.3}
{"bond": "C-C", "radicals_formed": "Oc1cc(Br)c[c]n1 + F[C](F)F", "bond_dissociation_enthalpy_kj_per_mol": 433.9}
{"bond": "C-O", "radicals_formed": "[OH] + FC(F)(F)c1cc(Br)c[c]n1", "bond_dissociation_enthalpy_kj_per_mol": 480.8}
{"bond": "C-H", "radicals_formed": "Oc1[c]c(Br)cc(C(F)(F)F)n1 + [H]", "bond_dissociation_enthalpy_kj_per_mol": 488.3}
{"bond": "C-F", "radicals_formed": "Oc1cc(Br)cc([C](F)F)n1 + [F]", "bond_dissociation_enthalpy_kj_per_mol": 490.0}
{"bond": "C-H", "radicals_formed": "Oc1cc(Br)[c]c(C(F)(F)F)n1 + [H]", "bond_dissociation_enthalpy_kj_per_mol": 490.1}

Oc1cc(O)nc(O)c1:

{"bond": "O-H", "radicals_formed": "[O]c1cc(O)cc(O)n1 + [H]", "bond_dissociation_enthalpy_kj_per_mol": 392.9}
{"bond": "O-H", "radicals_formed": "[O]c1cc(O)nc(O)c1 + [H]", "bond_dissociation_enthalpy_kj_per_mol": 405.0}
{"bond": "C-O", "radicals_formed": "[OH] + Oc1c[c]cc(O)n1", "bond_dissociation_enthalpy_kj_per_mol": 475.7}
{"bond": "C-O", "radicals_formed": "Oc1c[c]nc(O)c1 + [OH]", "bond_dissociation_enthalpy_kj_per_mol": 483.4}
{"bond": "C-H", "radicals_formed": "Oc1[c]c(O)nc(O)c1 + [H]", "bond_dissociation_enthalpy_kj_per_mol": 490.5}

Brc1cnc(C2CC2)cn1:

{"bond": "C-Br", "radicals_formed": "[Br] + [c]1cnc(C2CC2)cn1", "bond_dissociation_enthalpy_kj_per_mol": 316.7}
{"bond": "C-H", "radicals_formed": "Brc1cnc([C]2CC2)cn1 + [H]", "bond_dissociation_enthalpy_kj_per_mol": 413.0}
{"bond": "C-H", "radicals_formed": "Brc1cnc(C2CC2)[c]n1 + [H]", "bond_dissociation_enthalpy_kj_per_mol": 443.7}
{"bond": "C-H", "radicals_formed": "Brc1[c]nc(C2CC2)cn1 + [H]", "bond_dissociation_enthalpy_kj_per_mol": 454.0}
{"bond": "C-H", "radicals_formed": "Brc1cnc(C2[CH]C2)cn1 + [H]", "bond_dissociation_enthalpy_kj_per_mol": 454.3}
{"bond": "C-C", "radicals_formed": "Brc1cn[c]cn1 + [CH]1CC1", "bond_dissociation_enthalpy_kj_per_mol": 463.4}

C#Cc1cnc(C#C)cn1:

{"bond": "C-H", "radicals_formed": "C#Cc1[c]nc(C#C)cn1 + [H]", "bond_dissociation_enthalpy_kj_per_mol": 452.3}
{"bond": "C-C", "radicals_formed": "[C]#C + C#Cc1cn[c]cn1", "bond_dissociation_enthalpy_kj_per_mol": 559.3}

C#Cc1cnc(C#N)cn1:

{"bond": "C-H", "radicals_formed": "C#Cc1cnc(C#N)[c]n1 + [H]", "bond_dissociation_enthalpy_kj_per_mol": 455.0}
{"bond": "C-H", "radicals_formed": "C#Cc1[c]nc(C#N)cn1 + [H]", "bond_dissociation_enthalpy_kj_per_mol": 456.2}
{"bond": "C-C", "radicals_formed": "C#Cc1cn[c]cn1 + [C]#N", "bond_dissociation_enthalpy_kj_per_mol": 523.2}
{"bond": "C-C", "radicals_formed": "[C]#C + N#Cc1cn[c]cn1", "bond_dissociation_enthalpy_kj_per_mol": 559.3}
{"bond": "C-H", "radicals_formed": "[C]#Cc1cnc(C#N)cn1 + [H]", "bond_dissociation_enthalpy_kj_per_mol": 561.6}

C#Cc1cnc(C(C)=O)cn1:

{"bond": "C-C", "radicals_formed": "C#Cc1cnc([C]=O)cn1 + [CH3]", "bond_dissociation_enthalpy_kj_per_mol": 371.8}
{"bond": "C-C", "radicals_formed": "C#Cc1cn[c]cn1 + C[C]=O", "bond_dissociation_enthalpy_kj_per_mol": 391.8}
{"bond": "C-H", "radicals_formed": "C#Cc1cnc(C([CH2])=O)cn1 + [H]", "bond_dissociation_enthalpy_kj_per_mol": 399.8}
{"bond": "C-H", "radicals_formed": "C#Cc1[c]nc(C(C)=O)cn1 + [H]", "bond_dissociation_enthalpy_kj_per_mol": 453.8}
+++
D’Angelo serves on several boards supporting the civil engineering community, among which are the University at Buffalo, School of Engineering and Applied Sciences Dean’s Advisory Council as a member, the Civil, Structural, and Environmental Engineering Department Advisory Board as chair, and the Institute for Bridge Engineering External Advisory Board as a member. As well, he is a member of New York State Education Department, State Board for Engineering, Land Surveying and Geology, and of ASCE’s Journal of Management in Engineering editorial board. He also assisted with research and authorship of the recent ASCE New York Report Card on Highways.
A relaxed molecule: calculated positions (Å); atoms in the order of the SMILES, hydrogens last

CP(C)(=O)c1cccc(C(N)=O)c1

Angles: C1–P2–C3 105°, C1–P2–O4 114°, C1–P2–C5 105°, C3–P2–O4 114°, C3–P2–C5 105°, O4–P2–C5 112°, P2–C5–C6 124°, P2–C5–C13 117°, C6–C5–C13 120°, C5–C6–C7 120°, C6–C7–C8 120°, C7–C8–C9 120°, C8–C9–C10 117°, C8–C9–C13 119°, C10–C9–C13 123°, C9–C10–N11 116°, C9–C10–O12 121°, N11–C10–O12 122°, C5–C13–C9 120°

atom x y z
C1 0.171 -2.767 1.479
P2 -0.981 -1.512 0.900
C3 -1.826 -0.934 2.380
O4 -1.886 -1.971 -0.173
C5 0.048 -0.130 0.365
C6 0.960 0.526 1.193
C7 1.719 1.580 0.698
C8 1.569 1.984 -0.623
C9 0.656 1.341 -1.457
C10 0.554 1.836 -2.870
N11 -0.468 1.339 -3.613
O12 1.356 2.632 -3.322
C13 -0.098 0.281 -0.959
H14 -0.395 -3.607 1.881
H15 0.761 -3.112 0.632
H16 0.837 -2.378 2.247
H17 -1.124 -0.574 3.130
H18 -2.409 -1.757 2.793
H19 -2.501 -0.127 2.100
H20 1.083 0.219 2.224
H21 2.425 2.086 1.340
H22 2.152 2.795 -1.033
H23 -0.585 1.713 -4.537
H24 -1.213 0.808 -3.209
H25 -0.801 -0.271 -1.570
He received his bachelor’s degree in civil engineering at the University at Buffalo, and his master’s in business administration at Norwich University.